Biosilicification, i.e., the formation of biological structures composed of silica, has wide distribution among eukaryotes. It plays a major role in global biogeochemical cycles and has driven the decline of dissolved silicon in the oceans throughout geological time.
A research team led by Profs. LI Jinhua and PAN Yongxin from the Institute of Geology and Geophysics of the Chinese Academy of Sciences (IGGCAS) has discovered a novel magnetotactic bacterium that forms intracellular, amorphous silica globules.
This finding reveals intracellularly controlled silicification within prokaryotes and suggests a previously unobserved influence on the biogeochemical Si cycle that was operational during early Earth history.
The study was published in Science Advances on May 13.
Silicon is the second most abundant element in Earth’s crust after oxygen. It is an essential element for life, both on land and in the ocean. The formation of biological structures composed of silica, known as biosilicification, is widely distributed in eukaryotes.
It has previously been proposed that the radiation of biosilicifying eukaryotes during the Phanerozoic drove secular decreases in dissolved silicon (DSi) in the global ocean, ultimately resulting in the low DSi concentrations seen today. However, strong evidence of such a process has remained elusive during the Precambrian.
Prof. LI Jinhua discovered one particular group of magnetotactic cocci in sediments collected from Lake Weiyanghu (WYH), located in Xi’an City, Shaanxi Province, China. This bacterium, tentatively named strain WYHC-5 and phylogenetically affiliated with the Nitrospirae phylum, belongs to a deep-branching group of magnetotactic bacteria (MTB).
"Electron microscopy analyses showed that strain WYHC-5 can accumulate a large amount of silicon within its cells in the form of amorphous silica globules, aside from forming magnetite-type magnetosomes and sulfur inclusions,” said Prof. LI.
The results of metagenomic analysis of the WYHC-5 genome have revealed the presence of a key gene possibly involved in silica deposition. Further assessment has revealed that the intracellular silica globules are also present in some other strains affiliated with the Proteobacteria phylum.
This study thus provides previously unrecognized structural and molecular evidence for intracellularly controlled biosilicification in prokaryotes. The results suggest a possible influence on the biogeochemical silicon cycle during early Earth history.
These findings also expand the record of silicifying prokaryotes from the genus Bacillus belonging to the Firmicutes phylum and the cyanobacterium Synechococcus to several MTB species affiliated with the Nitrospirae and the Proteobacteria phyla. However, the biosilicification pattern (i.e. the form and location of silicified products) is obviously different among bacterial groups.
The MTB strain WYHC-5 accumulates silicon intracellularly in the form of amorphous silica globules due to an estimated DSi concentration approximately 3,500-fold higher than that in surrounding water used for experiments. Therefore, it represents both a novel and a highly effective mode of prokaryotic biosilicification.
Phanerozoic cherts are primarily composed of silicified skeletons and thus are biological in origin. However, the origin of Precambrian cherts has long been an enigma, due to a lack of evidence that silica-secreting organisms were present in the Precambrian in sufficient abundance to have had a significant influence on the Si cycle. All MTB alive today are microaerobic and anaerobic, and versatile in their C, N, S, P and Fe metabolisms. They are also environmentally ubiquitous, living in various freshwater, brackish, marine, and hypersaline habitats, and even in hot springs.
"Taken together, these facts support the possibility that MTB lived in hypoxic environments in the Archaean Ocean at a point in early Earth history. Therefore, prokaryotes may play a role in driving the biogeochemical Si cycle in both modern environments and early Earth history, provided that prokaryotic biosilicification has an ancient origin rather than a recent horizontal gene transfer,” said Prof. PAN.

Fig. 1. Left panel: Scanning transmission electron microscopy image of one typical WYHC-5 cell acquired in the high angle annular dark field mode (STEM-HAADF) exhibiting multiple chains of magnetosome magnetite, numerous silica globules, and electron-transparent vacuoles. Right panel: Modeling of the 3-D structure of the WYHC-5 silicatein-1. The catalytic center of silicatein-1, comprising the amino acids Cys, His and Asn (yellow) and localization of the serine cluster (blue) are marked. Modified from Figs. 1 and 4 in Li et al., (2022 SA).

Fig. 2 Phylogenetic position of strain WYHC-5 and other silicifying bacteria. The silicifying bacteria are labeled in bold. Intracellular biomineralization of silica globules within the MTB system, formation of silica granules on the spore coat of Bacillus cereus, and silicification within cyanobacteria are respectively indicated with yellow stars, a gray square, and green triangles. From the Fig. 3 in Li et al., (2022 SA).
LI Jinhua
Institute of Institute of Geology and Geophysics, Chinese Academy of Sciences
PAN Yongxin
Institute of Institute of Geology and Geophysics, Chinese Academy of Sciences

[Exercise]
Count the lines further on that hold "Computed".

[Given]
=====
Computed conformers (gas phase, atoms numbered as in the SMILES, hydrogens last, ±0.1 kcal/mol):

FCC1C=CCC=C1

conformer: shape, ΔE (kcal/mol)
1: F1-C2-C3-C4 -173°, 0.00
2: F1-C2-C3-C4 63°, 0.92

CN(c1cccc2ccccc12)C(F)F

1: C1-N2-C3-C4 -100°; C1-N2-C13-F14 -63°, 0.00
2: C1-N2-C3-C4 28°; C1-N2-C13-F14 -52°, 0.19
3: C1-N2-C3-C4 -104°; C1-N2-C13-F14 -50°, 2.41
4: C1-N2-C3-C4 -69°; C1-N2-C13-F14 -56°, 4.38

C=CN(C)[C@]1(/N=C/c2ccc(CO)nc2)CCON[C@H](OC)C1

1: C1-C2-N3-C4 4°; C2-N3-C5-N6 150°; N3-C5-N6-C7 -27°; N6-C7-C8-C9 -1°; C10-C11-C12-O13 177°; hydrogen bond O13-H···N14 1.98 Å, 0.00
2: C1-C2-N3-C4 4°; C2-N3-C5-N6 148°; N3-C5-N6-C7 -26°; N6-C7-C8-C9 -179°; C10-C11-C12-O13 175°; hydrogen bond O13-H···N14 1.98 Å, 0.72
3: C1-C2-N3-C4 -7°; C2-N3-C5-N6 -63°; N3-C5-N6-C7 -28°; N6-C7-C8-C9 -178°; C10-C11-C12-O13 176°; hydrogen bond O13-H···N14 1.98 Å, 1.35
4: C1-C2-N3-C4 3°; C2-N3-C5-N6 -67°; N3-C5-N6-C7 -7°; N6-C7-C8-C9 0°; C10-C11-C12-O13 178°; hydrogen bond O13-H···N14 1.98 Å, 2.66
5: C1-C2-N3-C4 1°; C2-N3-C5-N6 68°; N3-C5-N6-C7 17°; N6-C7-C8-C9 -178°; C10-C11-C12-O13 -177°; hydrogen bond O13-H···N14 1.98 Å, 2.66
=====

[Solution]
1